- Health

Why Should You Select Medicare Supplement Plans? – Check The Benefits!!

Unrelated to the article above, a table of results:
Crystal structures (computed, machine-learned potential, ±0.03 eV per atom)

### Cu2S
Space group C2/c (No. 15), 12 atoms in the conventional cell
Cell: a = 3.981 Å, b = 6.847 Å, c = 7.177 Å, β = 90.64 °
Cu ×4 at 0.2500 0.2500 0.5000; neighbours 2 S at 2.18 Å
Cu ×4 at 0.5000 0.5194 0.2500; neighbours 3 S at 2.26–2.35 Å
S ×4 at 0.5000 0.8627 0.2500; neighbours 5 Cu at 2.18–2.35 Å
Volume 48.9 Å³ per formula unit, formation energy -0.69 eV per formula unit

### Cu2S
Space group R-3m (No. 166), 18 atoms in the conventional cell
Cell: a = 7.085 Å, c = 8.682 Å
Cu ×3 at 0.0000 0.0000 0.5000; neighbours 2 S at 2.22 Å
Cu ×9 at 0.8333 0.1667 0.6667; neighbours 2 S at 2.19 Å
S ×6 at 0.0000 0.0000 0.2443; neighbours 4 Cu at 2.19–2.22 Å
Volume 62.9 Å³ per formula unit, formation energy -0.59 eV per formula unit

### Cu9S16
Space group P1 (No. 1), 25 atoms in the conventional cell
Cell: a = 3.517 Å, b = 3.749 Å, c = 38.276 Å, α = 89.59 °, β = 89.99 °, γ = 62.35 °
Cu ×1 at 0.8519 0.5407 0.1353; neighbours 5 S at 2.27–2.55 Å
Cu ×1 at 0.3868 0.4594 0.4793; neighbours 5 S at 2.31–2.45 Å
Cu ×1 at 0.0325 0.1599 0.5643; neighbours 4 S at 2.23–2.26 Å
Cu ×1 at 0.3465 0.5325 0.6425; neighbours 4 S at 2.24 Å
Cu ×1 at 0.6625 0.9001 0.7198; neighbours 4 S at 2.24 Å
Cu ×1 at 0.9801 0.2678 0.7971; neighbours 4 S at 2.24 Å
Cu ×1 at 0.2976 0.6380 0.8745; neighbours 4 S at 2.24 Å
Cu ×1 at 0.6174 0.0046 0.9519; neighbours 4 S at 2.24 Å
Cu ×1 at 0.9160 0.4109 0.0283; neighbours 4 S at 2.21–2.30 Å
S ×1 at 0.2443 0.7577 0.0490; neighbours 1 S at 2.11 Å, 3 Cu at 2.25–2.30 Å
S ×1 at 0.3890 0.4654 0.0982; neighbours 1 S at 2.11 Å, 2 Cu at 2.27 Å
S ×1 at 0.5034 0.2351 0.1635; neighbours 3 Cu at 2.29–2.55 Å
S ×1 at 0.8486 0.4926 0.2308; neighbours 1 S at 1.93 Å
S ×1 at 0.6961 0.8147 0.2725; neighbours 2 S at 1.93–2.15 Å
S ×1 at 0.5092 0.6328 0.3568; neighbours 2 S at 2.07–2.11 Å
S ×1 at 0.7215 0.8626 0.3983; neighbours 2 S at 2.05–2.11 Å
S ×1 at 0.9384 0.3990 0.3159; neighbours 2 S at 2.07–2.15 Å
S ×1 at 0.8820 0.4657 0.4396; neighbours 1 S at 2.05 Å, 2 Cu at 2.32 Å
S ×1 at 0.0512 0.1257 0.5062; neighbours 4 Cu at 2.23–2.45 Å
S ×1 at 0.6694 0.8900 0.6612; neighbours 4 Cu at 2.24 Å
S ×1 at 0.9856 0.2573 0.7385; neighbours 4 Cu at 2.24 Å
S ×1 at 0.3558 0.5174 0.5841; neighbours 4 Cu at 2.24–2.26 Å
S ×1 at 0.3034 0.6248 0.8160; neighbours 4 Cu at 2.24 Å
S ×1 at 0.6205 0.9957 0.8930; neighbours 4 Cu at 2.24 Å
S ×1 at 0.9404 0.3620 0.9707; neighbours 4 Cu at 2.21–2.25 Å
Volume 447.0 Å³ per formula unit, formation energy -0.89 eV per formula unit

* * *

Crystal structure (calculated, machine-learned potential, ±3 kJ/mol per atom)

V3O5F
Space group P1 (No. 1), 18 atoms in the conventional cell
Cell: a = 4.518 Å, b = 5.438 Å, c = 7.423 Å, α = 86.40 °, β = 88.12 °, γ = 88.47 °
V ×1; neighbours 5 O at 1.91–2.03 Å, 1 F at 2.02 Å
V ×1; neighbours 6 O at 1.95–2.04 Å
V ×1; neighbours 5 O at 1.83–1.96 Å, 1 F at 2.11 Å
V ×1; neighbours 5 O at 1.77–2.01 Å, 1 F at 2.07 Å, 1 V at 2.83 Å
V ×1; neighbours 4 O at 1.82–1.88 Å, 2 F at 2.08–2.13 Å
V ×1; neighbours 5 O at 1.77–2.01 Å, 1 F at 2.04 Å, 1 V at 2.83 Å
O ×1; neighbours 3 V at 1.84–2.01 Å
O ×1; neighbours 3 V at 1.82–2.01 Å
O ×1; neighbours 3 V at 1.88–1.91 Å
O ×1; neighbours 3 V at 1.83–2.04 Å
O ×1; neighbours 3 V at 1.77–2.02 Å
O ×1; neighbours 3 V at 1.88–1.96 Å
O ×1; neighbours 3 V at 1.85–2.03 Å
O ×1; neighbours 3 V at 1.84–1.96 Å
O ×1; neighbours 3 V at 1.77–2.01 Å
O ×1; neighbours 3 V at 1.91–1.97 Å

Medicare Supplement plans will cover the medical services which are not included in Original Medicare. Original Plans will cover eighty percent of the costs for medical coverage. You are provided with massive benefits with the purchasing of Medicare supplement plans. The preparation of the right budget will provide the best medical coverage services to the patients. The renewing of the programs is possible with the paying of the premium.

If you are planning to do registration at Medicare plans, then you should have complete information. You can visit doctors and specialists without referrals. The paying of the monthly and large pocket bills is comfortable for the patients. There is flexibility in the dental and vision services plan under Medicare. The charges for the buying of supplement plans are less to have the desired results.

Benefits of Medicare Supplement plans to the people

  • Select the doctors and specialists of choice – There is nothing to worry about finding the right network. You are provided with the best referrals to visit doctors and specialists. The patients will accept the services of Medicare Supplement plans to have the desired benefits. All the correct and genuine information is offered to the people to select the right doctors and experts. The covering of the costs for hospital and medical expenses are tremendous.
  • Travel across the world with confidence – Medicare plans will offer services all across the globe. The medical services are available for the patients to have the desired benefits. The spending of the time and efforts while finding the right plan is required. Plenty of benefits are offered to the patient with the coverage of the medical expenses and costs. The traveling of people all across the world is beneficial for the people.
  • Get the coverage annually with Medicare supplement plans – Medicare Supplement plans will keep the coverage of the medical and hospital expenses. The coverage is provided every year to the patients to get the desired results. The enrollment to the plan is made with the skills and intelligence of the patient. The paying of the premium is at the right time to have the benefits of the program. All the correct information is provided to the people to get annual coverage over the medical expenses.
  • Covers all the patient’s health problems – Medicare Plans will cover all the health problems for the individual. The education about protecting all the health problems is provided to the patient. The specialists and experts are available for treating medical issues. Proper treatment is offered to friends and relatives through the registration at Medicare Plans.

The final words 

It would be best if you looked for the benefits of Medicare Supplement plans at the online site. It will provide the correct information about the medical and hospital coverage to the patients. The services are available to people anywhere in the country. Thus, the purchasing Medicare plans are offering many benefits to the people for medical expenses coverage.